Input:
## Reaction energies between solids at 0 K (calculated, machine-learned potential)

Rb2Se + MgI2 -> 2 RbI + MgSe   -232 ± 17 kJ/mol
Rb2O + BaTe -> Rb2Te + BaO   -163 ± 14 kJ/mol
4 NdN + 3 HfI4 -> 4 NdI3 + Hf3N4   -859 ± 80 kJ/mol
2 Na3N + Ga2Se3 -> 3 Na2Se + 2 GaN   -1165 ± 40 kJ/mol

To do:
Write out the material above again, unchanged.

Result:
## Reaction energies between solids at 0 K (calculated, machine-learned potential)

Rb2Se + MgI2 -> 2 RbI + MgSe   -232 ± 17 kJ/mol
Rb2O + BaTe -> Rb2Te + BaO   -163 ± 14 kJ/mol
4 NdN + 3 HfI4 -> 4 NdI3 + Hf3N4   -859 ± 80 kJ/mol
2 Na3N + Ga2Se3 -> 3 Na2Se + 2 GaN   -1165 ± 40 kJ/mol